Write out the line further down that has "0.7698 0.4423".

+++
## Crystal structures (calculated, ±1.2 kcal/mol per atom)

### Si2NCl5
Space group P2_1/c (No. 14), 32 atoms in the conventional cell
Cell: a = 6.313 Å, b = 12.576 Å, c = 11.080 Å, β = 111.59 °
Si ×4 at 0.9317 0.5907 0.0079
Si ×4 at 0.7108 0.4963 0.7277
N ×4 at 0.8666 0.4939 0.8890
Cl ×4 at 0.0548 0.7257 0.9610
Cl ×4 at 0.6803 0.6304 0.0703
Cl ×4 at 0.5583 0.3543 0.6701
Cl ×4 at 0.4760 0.6126 0.6932
Cl ×4 at 0.9084 0.5267 0.6240
Volume 204.5 Å³ per formula unit, formation energy -260 kcal/mol

### Sr4MgCu3Mn2S4O4
Space group P1 (No. 1), 18 atoms in the conventional cell
Cell: a = 5.860 Å, b = 5.969 Å, c = 9.949 Å, α = 97.45 °, β = 102.78 °, γ = 93.12 °
Sr ×1 at 0.0889 0.3197 0.7005
Sr ×1 at 0.6271 0.0216 0.8284
Sr ×1 at 0.4417 0.9878 0.3467
Sr ×1 at 0.9072 0.6529 0.1668
Mg ×1 at 0.6720 0.5059 0.8612
Mn ×1 at 0.3106 0.6576 0.9922
Mn ×1 at 0.2137 0.1808 0.0251
Cu ×1 at 0.2031 0.4485 0.4246
Cu ×1 at 0.7698 0.4423 0.4277
Cu ×1 at 0.0279 0.8026 0.5313
S ×1 at 0.9649 0.0830 0.3977
S ×1 at 0.4271 0.4722 0.2569
S ×1 at 0.5589 0.3614 0.6090
S ×1 at 0.0871 0.8293 0.7639
O ×1 at 0.4086 0.3328 0.9064
O ×1 at 0.6382 0.7702 0.9815
O ×1 at 0.2092 0.9047 0.1162
O ×1 at 0.9438 0.3621 0.9425
Volume 335.3 Å³ per formula unit, formation energy -741 kcal/mol

### LiTmIn2
Space group Fm-3m (No. 225), 16 atoms in the conventional cell
Cell: a = 7.100 Å
Li ×4 at 0.5000 0.0000 0.0000
Tm ×4 at 0.0000 0.5000 0.5000
In ×8 at 0.7500 0.7500 0.2500
Volume 89.5 Å³ per formula unit, formation energy -39 kcal/mol
Same arrangement of atoms: YAg2Al, ZrRu2Sn, Ti2RePt, ScAu2Zn

### Na5Sc3GeP6O24
Space group P1 (No. 1), 117 atoms in the conventional cell
Cell: a = 8.738 Å, b = 8.743 Å, c = 21.738 Å, α = 89.85 °, β = 89.68 °, γ = 60.03 °
Na: neighbours 6 to 9 O at 2.26–3.04 Å
Sc: neighbours 6 O at 1.96–2.18 Å
Ge: neighbours 6 O at 1.83–1.93 Å
P: neighbours 4 O at 1.50–1.58 Å
O: neighbours 1 P at 1.50–1.58 Å, 0 to 1 Sc at 1.96–2.18 Å, 0 to 3 Na at 2.26–3.04 Å, 0 to 1 Ge at 1.83–1.93 Å
Volume 479.5 Å³ per formula unit, formation energy -2551 kcal/mol

### SrGeO3
Space group C2/c (No. 15), 60 atoms in the conventional cell
Cell: a = 12.502 Å, b = 7.236 Å, c = 11.214 Å, β = 111.33 °
Sr ×4 at 0.2500 0.7500 0.5000
Sr ×8 at 0.4143 0.7440 0.0007
Ge ×4 at 0.5000 0.3432 0.2500
Ge ×8 at 0.3705 0.9525 0.2536
O ×4 at 0.5000 0.8509 0.2500
O ×8 at 0.4494 0.4391 0.1010
O ×8 at 0.3843 0.1986 0.2515
O ×8 at 0.2722 0.9035 0.1055
O ×8 at 0.3748 0.0935 0.9050
Volume 78.8 Å³ per formula unit, formation energy -308 kcal/mol

### Ca7TiN6
Space group Ibam (No. 72), 56 atoms in the conventional cell
Cell: a = 6.311 Å, b = 11.460 Å, c = 12.695 Å
Ca ×8 at 0.7780 0.5454 0.5000
Ca ×16 at 0.1250 0.2218 0.6262
Ca ×4 at 0.5000 0.0000 0.7500
Ti ×4 at 0.0000 0.0000 0.7500
N ×16 at 0.1892 0.1058 0.8231
N ×8 at 0.3881 0.1568 0.5000
Volume 229.5 Å³ per formula unit, formation energy -338 kcal/mol

* * *

## Polymorphs of Li5NCl2 (±5 kJ/mol)

a) R-3m, 106.7 Å³ per formula unit, energy above the lowest 0.0 kJ/mol; a = 3.607 Å, c = 28.409 Å
   Li: 0 to 6 Cl at 2.49–2.54 Å, 0 to 3 N at 1.91–2.09 Å
   N: 8 Li at 1.91–2.09 Å
   Cl: 6 Li at 2.49–2.54 Å

b) P2/m, 108.9 Å³ per formula unit, energy above the lowest 22.1 kJ/mol; a = 6.646 Å, b = 3.612 Å, c = 9.107 Å, β = 94.8 °
   Li: 1 to 2 N at 2.04–2.12 Å, 2 to 3 Cl at 2.30–2.55 Å
   N: 8 Li at 2.04–2.12 Å
   Cl: 4 to 7 Li at 2.30–2.55 Å
+++

Cu ×1 at 0.7698 0.4423 0.4277